Task:
How many lines further down contain "formula"?

Data:
=====
# Relaxed crystal structures (calculated, ±0.03 eV/atom)

### PtN2Br3
Space group P1 (No. 1), 6 atoms in the conventional cell
Cell: a = 3.868 Å, b = 6.474 Å, c = 6.483 Å, α = 113.73 °, β = 92.38 °, γ = 103.91 °
Pt ×1; neighbours 1 N at 2.03 Å, 5 Br at 2.39–2.76 Å
Br ×1; neighbours 2 Pt at 2.47–2.76 Å
Br ×1; neighbours 2 Pt at 2.47–2.75 Å
Br ×1; neighbours 1 Pt at 2.39 Å
N ×1; neighbours 1 N at 1.10 Å
N ×1; neighbours 1 N at 1.10 Å, 1 Pt at 2.03 Å
Volume 142.5 Å³ per formula unit, formation energy -0.022 eV/atom

---

### PtN2Br3
Space group P1 (No. 1), 24 atoms in the conventional cell
Cell: a = 8.227 Å, b = 8.756 Å, c = 9.056 Å, α = 78.53 °, β = 87.06 °, γ = 75.11 °
Pt ×1; neighbours 2 N at 1.69–1.80 Å, 1 Br at 2.39 Å
Pt ×1; neighbours 2 N at 1.69–1.82 Å, 1 Br at 2.39 Å
Pt ×1; neighbours 2 N at 1.95–2.06 Å, 4 Br at 2.46–2.49 Å
Pt ×1; neighbours 2 N at 1.70–1.80 Å, 1 Br at 2.39 Å
Br ×1; neighbours 1 Pt at 2.47 Å
Br ×1; neighbours 1 Pt at 2.46 Å
Br ×1; neighbours 1 N at 1.78 Å
Br ×1; neighbours 1 Pt at 2.39 Å
Br ×1; neighbours 1 N at 1.79 Å
Br ×1; neighbours 1 Pt at 2.39 Å
Br ×1; neighbours 1 N at 1.75 Å
Br ×1; neighbours 1 N at 1.75 Å
Br ×1; neighbours 1 Pt at 2.49 Å
Br ×1; neighbours 1 Pt at 2.47 Å
Br ×1; neighbours 1 N at 1.78 Å
Br ×1; neighbours 1 Pt at 2.39 Å
N ×1; neighbours 1 Br at 1.78 Å, 1 Pt at 1.95 Å
N ×1; neighbours 1 Pt at 1.70 Å
N ×1; neighbours 1 Br at 1.75 Å, 1 Pt at 2.06 Å
N ×1; neighbours 1 Br at 1.78 Å, 1 Pt at 1.80 Å
N ×1; neighbours 1 Pt at 1.69 Å
N ×1; neighbours 1 Br at 1.75 Å, 1 Pt at 1.82 Å
N ×1; neighbours 1 Br at 1.79 Å, 1 Pt at 1.80 Å
N ×1; neighbours 1 Pt at 1.69 Å
Volume 154.4 Å³ per formula unit, formation energy 1.068 eV/atom

---

### PtN2Br3
Space group P1 (No. 1), 24 atoms in the conventional cell
Cell: a = 8.009 Å, b = 8.999 Å, c = 10.506 Å, α = 114.89 °, β = 96.25 °, γ = 106.94 °
Pt ×1; neighbours 2 N at 1.89–2.03 Å, 3 Br at 2.42–2.53 Å
Pt ×1; neighbours 2 N at 1.69–1.81 Å, 1 Br at 2.40 Å
Pt ×1; neighbours 3 N at 1.78–2.12 Å, 1 Br at 2.40 Å
Pt ×1; neighbours 2 N at 2.10 Å, 4 Br at 2.40–2.52 Å
Br ×1; neighbours 1 N at 2.14 Å, 1 Br at 2.56 Å
Br ×1; neighbours 1 Pt at 2.40 Å
Br ×1; neighbours 1 Pt at 2.40 Å
Br ×1; neighbours 1 Pt at 2.53 Å, 1 Br at 2.56 Å
Br ×1; neighbours 2 Pt at 2.48–2.52 Å
Br ×1; neighbours 1 Pt at 2.42 Å
Br ×1; neighbours 1 Pt at 2.40 Å
Br ×1; neighbours 1 N at 1.77 Å
Br ×1; neighbours 1 N at 1.94 Å
Br ×1; neighbours 1 N at 1.79 Å
Br ×1; neighbours 1 Pt at 2.46 Å
Br ×1; neighbours 1 Pt at 2.45 Å
N ×1; neighbours 2 Pt at 1.78–1.89 Å
N ×1; neighbours 1 N at 1.10 Å, 1 Pt at 2.11 Å
N ×1; neighbours 1 N at 1.31 Å, 1 Br at 1.94 Å, 1 Pt at 2.12 Å
N ×1; neighbours 1 N at 1.31 Å, 2 Pt at 2.09–2.10 Å, 1 Br at 2.14 Å
N ×1; neighbours 1 Br at 1.79 Å, 1 Pt at 2.03 Å
N ×1; neighbours 1 Pt at 1.69 Å
N ×1; neighbours 1 N at 1.10 Å
N ×1; neighbours 1 Br at 1.77 Å, 1 Pt at 1.81 Å
Volume 158.3 Å³ per formula unit, formation energy 0.692 eV/atom
=====

Answer:
3